/*
Crystal structures of MgV2O6 (calculated, from a machine-learned potential, ±6 kJ/mol)

1) Amm2, 133.5 Å³ per formula unit, energy above the lowest 455.7 kJ/mol; a = 5.537 Å, b = 5.078 Å, c = 9.498 Å
   Mg: 5 O at 1.91–2.07 Å
   V: 5 O at 1.72–1.89 Å, 2 V at 2.82 Å
   O: 0 to 2 V at 1.72–1.89 Å, 0 to 1 Mg at 1.91–2.07 Å
2) C2/m, 100.3 Å³ per formula unit, energy above the lowest 0.0 kJ/mol; a = 9.245 Å, b = 3.465 Å, c = 6.729 Å, β = 111.5 °
   Mg: 6 O at 2.02–2.18 Å
   V: 6 O at 1.66–2.70 Å
   O: 1 to 3 V at 1.66–2.70 Å, 0 to 2 Mg at 2.02–2.18 Å
3) Amm2, 132.3 Å³ per formula unit, energy above the lowest 68.2 kJ/mol; a = 5.140 Å, b = 5.422 Å, c = 9.496 Å
   Mg: 5 O at 1.97–2.02 Å
   V: 5 O at 1.58–1.88 Å, 2 V at 2.82 Å
   O: 1 to 2 V at 1.58–1.88 Å, 0 to 1 Mg at 1.97–2.02 Å
4) Pbcn, 90.1 Å³ per formula unit, energy above the lowest 4.0 kJ/mol; a = 13.516 Å, b = 5.538 Å, c = 4.813 Å
   Mg: 6 O at 2.03–2.16 Å
   V: 6 O at 1.67–2.21 Å
   O: 1 to 3 V at 1.67–2.21 Å, 0 to 2 Mg at 2.03–2.16 Å
5) P1, 106.7 Å³ per formula unit, energy above the lowest 66.2 kJ/mol; a = 4.913 Å, b = 5.412 Å, c = 8.200 Å, α = 87.6 °, β = 89.4 °, γ = 78.4 °
   Mg: 5 to 6 O at 1.99–2.46 Å
   V: 4 to 6 O at 1.62–2.55 Å
   O: 1 to 2 V at 1.62–2.55 Å, 0 to 1 Mg at 1.99–2.46 Å
6) C2/m, 100.5 Å³ per formula unit, energy above the lowest 0.0 kJ/mol; a = 9.244 Å, b = 3.465 Å, c = 6.734 Å, β = 111.3 °
   Mg: 6 O at 2.02–2.18 Å
   V: 6 O at 1.66–2.71 Å
   O: 1 to 3 V at 1.66–2.71 Å, 0 to 2 Mg at 2.02–2.18 Å

---

Crystal structures of MgV2S4 (±7 meV/atom)

1) P-3m1, 112.8 Å³ per formula unit, energy above the lowest 125 meV/atom; a = 3.268 Å, c = 12.197 Å
   Mg (0.000, 0.000, 0.500): 6 S at 2.50 Å
   V (0.667, 0.333, 0.761): 6 S at 2.37–2.44 Å
   S (0.333, 0.667, 0.879): 3 V at 2.37 Å
   S (0.667, 0.333, 0.366): 3 V at 2.44 Å, 3 Mg at 2.50 Å

2) P-6m2, 128.2 Å³ per formula unit, energy above the lowest 338 meV/atom; a = 3.222 Å, c = 14.254 Å
   Mg (0.000, 0.000, 0.500): 2 S at 2.55 Å
   V (0.667, 0.333, 0.781): 6 S at 2.35 Å
   S (0.000, 0.000, 0.679): 3 V at 2.36 Å, 1 Mg at 2.55 Å
   S (0.333, 0.667, 0.882): 3 V at 2.35 Å

3) P3m1, 131.6 Å³ per formula unit, energy above the lowest 178 meV/atom; a = 3.575 Å, c = 11.892 Å
   Mg (0.667, 0.333, 0.714): 4 S at 2.32–2.43 Å
   V (0.333, 0.667, 0.027): 6 S at 2.39–2.49 Å
   V (0.333, 0.667, 0.461): 6 S at 2.34–2.69 Å
   S (0.000, 0.000, 0.606): 3 Mg at 2.43 Å, 3 V at 2.69 Å
   S (0.000, 0.000, 0.127): 3 V at 2.39 Å
   S (0.667, 0.333, 0.909): 1 Mg at 2.32 Å, 3 V at 2.49 Å
   S (0.667, 0.333, 0.369): 3 V at 2.34 Å

4) P-1, 124.9 Å³ per formula unit, energy above the lowest 68 meV/atom; a = 3.506 Å, b = 3.509 Å, c = 11.868 Å, α = 82.1 °, β = 81.8 °, γ = 60.1 °
   Mg (0.000, 0.000, 0.000): 6 S at 2.55 Å
   V (0.089, 0.081, 0.731): 6 S at 2.35–2.58 Å
   S (0.789, 0.779, 0.630): 3 V at 2.35 Å
   S (0.623, 0.627, 0.132): 3 Mg at 2.55 Å, 3 V at 2.58 Å

5) Fd-3m, 132.8 Å³ per formula unit, energy above the lowest 0 meV/atom; a = 10.205 Å; origin choice 2
   Mg (0.625, 0.125, 0.125): 4 S at 2.40 Å
   V (0.250, 0.750, 0.500): 6 S at 2.45 Å
   S (0.239, 0.511, 0.511): 1 Mg at 2.40 Å, 3 V at 2.45 Å

6) C2/m, 112.6 Å³ per formula unit, energy above the lowest 106 meV/atom; a = 5.661 Å, b = 3.269 Å, c = 12.325 Å, β = 99.0 °
   Mg (0.000, 0.000, 0.500): 6 S at 2.50 Å
   V (0.412, 0.500, 0.240): 6 S at 2.38–2.43 Å
   S (0.788, 0.500, 0.366): 3 V at 2.43 Å, 3 Mg at 2.50 Å
   S (0.295, 0.500, 0.879): 3 V at 2.38 Å
*/

Starting at the line with "14.254", write out the rest of the lines further up.

2) P-6m2, 128.2 Å³ per formula unit, energy above the lowest 338 meV/atom; a = 3.222 Å, c = 14.254 Å
   Mg (0.000, 0.000, 0.500): 2 S at 2.55 Å
   V (0.667, 0.333, 0.781): 6 S at 2.35 Å
   S (0.000, 0.000, 0.679): 3 V at 2.36 Å, 1 Mg at 2.55 Å
   S (0.333, 0.667, 0.882): 3 V at 2.35 Å

3) P3m1, 131.6 Å³ per formula unit, energy above the lowest 178 meV/atom; a = 3.575 Å, c = 11.892 Å
   Mg (0.667, 0.333, 0.714): 4 S at 2.32–2.43 Å
   V (0.333, 0.667, 0.027): 6 S at 2.39–2.49 Å
   V (0.333, 0.667, 0.461): 6 S at 2.34–2.69 Å
   S (0.000, 0.000, 0.606): 3 Mg at 2.43 Å, 3 V at 2.69 Å
   S (0.000, 0.000, 0.127): 3 V at 2.39 Å
   S (0.667, 0.333, 0.909): 1 Mg at 2.32 Å, 3 V at 2.49 Å
   S (0.667, 0.333, 0.369): 3 V at 2.34 Å

4) P-1, 124.9 Å³ per formula unit, energy above the lowest 68 meV/atom; a = 3.506 Å, b = 3.509 Å, c = 11.868 Å, α = 82.1 °, β = 81.8 °, γ = 60.1 °
   Mg (0.000, 0.000, 0.000): 6 S at 2.55 Å
   V (0.089, 0.081, 0.731): 6 S at 2.35–2.58 Å
   S (0.789, 0.779, 0.630): 3 V at 2.35 Å
   S (0.623, 0.627, 0.132): 3 Mg at 2.55 Å, 3 V at 2.58 Å

5) Fd-3m, 132.8 Å³ per formula unit, energy above the lowest 0 meV/atom; a = 10.205 Å; origin choice 2
   Mg (0.625, 0.125, 0.125): 4 S at 2.40 Å
   V (0.250, 0.750, 0.500): 6 S at 2.45 Å
   S (0.239, 0.511, 0.511): 1 Mg at 2.40 Å, 3 V at 2.45 Å

6) C2/m, 112.6 Å³ per formula unit, energy above the lowest 106 meV/atom; a = 5.661 Å, b = 3.269 Å, c = 12.325 Å, β = 99.0 °
   Mg (0.000, 0.000, 0.500): 6 S at 2.50 Å
   V (0.412, 0.500, 0.240): 6 S at 2.38–2.43 Å
   S (0.788, 0.500, 0.366): 3 V at 2.43 Å, 3 Mg at 2.50 Å
   S (0.295, 0.500, 0.879): 3 V at 2.38 Å